[Input]
# Relaxed crystal structure (computed, ±5 kJ/mol per atom)

### CaGaGe
Space group P6_3/mmc (No. 194), 12 atoms in the conventional cell
Cell: a = 4.193 Å, c = 17.324 Å
Ca ×2 at 0.0000 0.0000 0.0000; neighbours 6 Ge at 3.09 Å, 6 Ga at 3.59 Å, 8 Ca at 4.19–4.33 Å
Ca ×2 at 0.0000 0.0000 0.2500; neighbours 6 Ga at 2.95 Å, 6 Ge at 3.41 Å, 8 Ca at 4.19–4.33 Å
Ga ×4 at 0.3333 0.6667 0.1531; neighbours 3 Ge at 2.53 Å, 6 Ca at 2.95–3.59 Å
Ge ×4 at 0.3333 0.6667 0.6112; neighbours 3 Ga at 2.53 Å, 6 Ca at 3.09–3.41 Å
Volume 65.9 Å³ per formula unit, formation energy -160 kJ/mol

[To do]
Starting at the line with "unit, formation", write out the rest of the lines above.

[Result]
Volume 65.9 Å³ per formula unit, formation energy -160 kJ/mol